Given.
/*
Calculated bond lengths and angles (isolated molecules, atoms numbered as in the SMILES, hydrogens last)

COc1ccc(CC(=O)S)cc1:

bond: length (Å)
C1-O2: 1.415
O2-C3: 1.358
C3:C4: 1.396
C4:C5: 1.384
C5:C6: 1.397
C6-C7: 1.500
C7-C8: 1.522
C8=O9: 1.202
C8-S10: 1.788
C6:C11: 1.390
C11:C12: 1.393
C12:C3: 1.392
C1-H13: 1.091
C1-H14: 1.085
C1-H15: 1.091
C4-H16: 1.080
C5-H17: 1.082
C7-H18: 1.092
C7-H19: 1.090
S10-H20: 1.339
C11-H21: 1.083
C12-H22: 1.079

angle: value (degrees)
C1-O2-C3: 116.9
O2-C3-C4: 115.8
O2-C3-C12: 124.4
C4-C3-C12: 119.8
C3-C4-C5: 120.0
C4-C5-C6: 121.1
C5-C6-C7: 121.2
C5-C6-C11: 118.2
C7-C6-C11: 120.6
C6-C7-C8: 115.7
C7-C8-O9: 122.6
C7-C8-S10: 114.6
O9-C8-S10: 122.8
C6-C11-C12: 121.6

CS(=O)(=O)CC(=O)S:

bond: length (Å)
C1-S2: 1.762
S2=O3: 1.431
S2=O4: 1.431
S2-C5: 1.792
C5-C6: 1.513
C6=O7: 1.205
C6-S8: 1.766
C1-H9: 1.085
C1-H10: 1.088
C1-H11: 1.086
C5-H12: 1.088
C5-H13: 1.089
S8-H14: 1.338

angle: value (degrees)
C1-S2-O3: 108.7
C1-S2-O4: 108.6
C1-S2-C5: 104.2
O3-S2-O4: 120.6
O3-S2-C5: 107.3
O4-S2-C5: 106.2
S2-C5-C6: 111.7
C5-C6-O7: 122.2
C5-C6-S8: 113.4
O7-C6-S8: 124.3

NCC(=O)S:

bond: length (Å)
N1-C2: 1.442
C2-C3: 1.524
C3=O4: 1.201
C3-S5: 1.790
N1-H6: 1.011
N1-H7: 1.011
C2-H8: 1.092
C2-H9: 1.091
S5-H10: 1.337

angle: value (degrees)
N1-C2-C3: 115.1
C2-C3-O4: 124.0
C2-C3-S5: 112.9
O4-C3-S5: 123.1

O=C(S)CCF:

bond: length (Å)
O1=C2: 1.202
C2-S3: 1.779
C2-C4: 1.516
C4-C5: 1.509
C5-F6: 1.387
S3-H7: 1.338
C4-H8: 1.092
C4-H9: 1.089
C5-H10: 1.088
C5-H11: 1.088

angle: value (degrees)
O1-C2-S3: 123.5
O1-C2-C4: 123.2
S3-C2-C4: 113.3
C2-C4-C5: 111.3
C4-C5-F6: 109.0

O=C(S)CCO:

bond: length (Å)
O1=C2: 1.207
C2-S3: 1.781
C2-C4: 1.510
C4-C5: 1.520
C5-O6: 1.411
S3-H7: 1.338
C4-H8: 1.092
C4-H9: 1.092
C5-H10: 1.088
C5-H11: 1.093
O6-H12: 0.961

angle: value (degrees)
O1-C2-S3: 122.5
O1-C2-C4: 123.8
S3-C2-C4: 113.6
C2-C4-C5: 111.7
C4-C5-O6: 112.2

-----

Heats of reaction (calculated, isolated molecules, 298.15 K, ±0.03 eV)

reaction	reaction enthalpy (eV)
CN(C)C1CSCS1 + OO = CN(C)C1CSCS1=O + O	-2.159
CN(C)C1CSCS1 + ClCl = CN(C)C1SCSC1Cl + Cl	-1.232
CN(C)C1CSCS1 + OO = CN(C)C1CS(=O)CS1 + O	-2.239
CN(C)C1CSCS1 + ClCl = CN(CCl)C1CSCS1 + Cl	-1.419

-----

A distorted molecule: computed positions (Å) and forces (eV/Å, ±0.009); atoms in the order of the SMILES, hydrogens last

# CP(C)[C@H]1COC(=O)[C@H]1[N+](=O)[O-]

Energy above the relaxed shape: 8.380 eV

atom	x (Å)	y (Å)	z (Å)	Fx (eV/Å)	Fy (eV/Å)	Fz (eV/Å)
C1	0.473	-2.559	-0.826	-1.131	-1.036	4.449
P2	0.232	-1.173	0.723	4.740	-3.349	-1.845
C3	2.256	-0.804	0.493	-9.884	12.201	0.487
C4	-0.149	0.155	-0.361	-1.114	-1.316	-4.300
C5	-1.543	0.063	-0.903	-6.597	-1.764	5.203
O6	-2.323	1.316	-0.914	2.771	-0.720	-0.650
C7	-1.507	2.282	-0.259	2.650	-14.587	-2.212
O8	-1.804	3.317	-0.205	-2.575	12.586	1.369
C9	-0.187	1.347	0.285	-3.395	9.425	2.748
N10	-0.555	1.447	1.730	5.412	-1.874	-3.331
O11	-1.603	1.259	2.064	-10.541	-1.111	2.413
O12	0.354	1.504	2.463	4.781	1.122	3.001
H13	-0.603	-2.698	-1.058	0.869	-0.945	-0.057
H14	1.116	-3.468	-0.345	-2.025	2.091	-1.425
H15	0.949	-2.090	-1.617	1.126	0.881	-1.314
H16	2.366	-0.378	-0.468	0.213	0.007	-0.998
H17	2.849	-1.408	0.758	7.957	-8.668	3.696
H18	2.457	0.367	1.331	-0.486	-3.565	-2.371
H19	0.325	0.397	-1.314	1.485	-0.762	0.172
H20	-1.860	-0.662	-1.598	0.442	0.073	-1.892
H21	-2.333	-0.531	0.038	2.486	1.103	-1.885
H22	0.428	2.188	0.363	2.815	0.205	-1.260

Bond to hydrogen, length, relaxed length, force on H away from its neighbour:
C1–H13 1.109 1.090 -0.712
*/

Exercise.
Keep only the lines further up with "C1SCSC1Cl".

Solution.
CN(C)C1CSCS1 + ClCl = CN(C)C1SCSC1Cl + Cl	-1.232

Army pistol and stopping action of pistol cartridges

Army pistol and stopping action of pistol cartridges
Army pistol and stopping action of pistol cartridges

In previously published materials, we examined the thorny path of the emergence of a new army pistol in the armed forces of the Russian Federation: part 1, part 2, as well as a similar process that took place at about the same time in the US armed forces: Part 1, Part 2. In the next article it was planned to consider, what could be a promising army pistol in the context of the PDW concept. But since the topic of the army pistol is quite extensive and interesting, it was decided to preliminarily consider some aspects of the use of army melee weapons and the stopping action of ammunition.


Purpose and requirements for a modern army pistol

What is the purpose and tasks of an army pistol in the armed forces? On the website of the Ministry of Defense of the Russian Federation (Ministry of Defense of the Russian Federation), in the comments to the samples of small arms, it is indicated:

- Makarov pistol (PM): "Designed to destroy manpower at short distances";

- pistol MP-443 "Rook": "Designed to defeat the enemy at short distances, protected by anti-splinter body armor of I and II protection levels";

- pistol SPS "Gyurza": "Designed to defeat manpower in close combat, protected by anti-fragmentation body armor or located in unarmored vehicles."

Based on the foregoing, it can be noted that in the more modern pistols MP-443 "Grach" and SPS "Gyurza" the task of defeating the enemy in body armor is indicated, which is a consequence of the requirements laid down in the TZ for R&D "Rook" in 1990.

At the same time, in the American program of the new army pistol MHS (Modular Handgun System, modular weapon system), there is no mention of the need to defeat targets protected by personal body armor (NIB), at least in the part that is available for study. The main requirements of the MHS are rather aimed at increasing the modularity and improving the ergonomics of the army pistol, which in turn should have a positive effect on the speed and accuracy of shooting from weapons.


Due to the dissatisfaction of the military with pistols chambered for 9x19, which manifested itself during the conflicts in Iraq and Afghanistan, the MHS program could consider pistols chambered for.40 S&W.45 ACP,.357 SIG and FN 5, 7x28 mm. But later they were abandoned. To increase the damaging properties of 9x19 mm cartridges, the possibility of using expansive and fragmented bullets in them is being considered, while there was no information about the need to increase the armor penetration.

Army pistol and stopping action of pistol cartridges
Army pistol and stopping action of pistol cartridges

Thus, you can see a clear difference in the requirements for an army pistol (weapon-cartridge complex) in the armed forces of Russia and the United States, in Russia it is high armor penetration, in the United States it is a stopping effect.

What is the purpose of an army pistol? There is no doubt that the main weapon of an infantryman is a submachine gun / assault rifle (hereinafter referred to as a submachine gun).

Based on this, it can be assumed that a fighter needs a pistol in order to get to a machine gun if it is lost or damaged. At the same time, with a high probability, the enemy in the NIB will oppose the fighter, which imposes the requirement to ensure high armor penetration of the weapon-cartridge complex

Sometimes opinions are expressed that the military does not need a pistol at all, it is better to take more grenades or magazines to the machine gun, and only officers need a pistol as a weapon of "status", for which the PM is suitable, they say, it is easier to carry. The presence of pistols in the Russian armed forces only by officers and soldiers of special units is most likely a consequence of the fear of loss or theft by ordinary recruits. For contract servicemen, this is no longer so relevant. One way or another, but the leading armies of the world do not plan to abandon the army pistol in the near future, which means it makes sense to give this type of weapon maximum efficiency.

Why, given the increase in the number of NIBs in the world, does the United States not use armor-piercing bullets in army pistols? Perhaps they are counting on the off-barring action of conventional cartridges on an enemy in a bulletproof vest. In other words, in close combat, a soldier fires 1-2 shots into the corps, which incapacitates the enemy for a while, after which he has time for an aimed shot at an unprotected part of the body. It is believed that the PM pistol bullet in terms of its kinetic energy is equal to the impact of a sledgehammer weighing about 2 kg, for more powerful cartridges this value will be even greater.

The disadvantage here is that the protective properties of the NIB are constantly increasing, including in terms of reducing the obstruction action, and at one point, an ammunition that does not penetrate a bulletproof vest may not disable the enemy even for a short time (the enemy will move, shoot back), and it will be impossible to carry out an aimed shot at an unprotected part of the body.

The Russian approach involves the use of reinforced cartridges with an armor-piercing core. In fact, when firing at the enemy in the NIB, only the core with a diameter of 5-6 mm penetrates "under the armor", and the shirt with an outer diameter of about 9 mm is crushed against the bulletproof vest, without making a special contribution to the striking or stopping effect. At the same time, the high recoil of ammunition with increased armor penetration complicates the task of hitting the target.


Which approach is preferable, Russian or American, and can they be combined? As for armor penetration, there are no questions here. Most likely, this requirement will become more and more relevant, including for melee weapons. But what to do with the stopping action? Increasing the caliber and power of cartridges is ineffective both due to a decrease in ammunition and an increase in the difficulty of firing from such weapons. To understand this issue, it is necessary to understand in more detail the factors that determine the stopping effect of the ammunition.

Stopping action

Various methods of assessing the stopping action of small arms ammunition are well reviewed by Maxim Popenker with the article "Stopping action of bullets" published in the journal "Arms". It also contains the definition of stopping action given by D. Towert:. Instantly means a time of no more than 1-2 seconds.

It is believed that the stopping effect is the property of the bullet to ensure the complete inability of the target to attack and resist when hit. Causing death is seen as the "lethal effect of a bullet."

The article lists such approaches and theories as the Taylor formula, the theory of police officers Evan Marshall and Ed Sanow, Dr. Martin Fackler, MD's optimal penetration theory, Strasbourg goat tests and various types of testing. weapons and ammunition by the FBI Weapons Advisory Committee (Weapons Advisory Committee of the FBI).

The FBI commission was assembled after the Miami Massacre in 1986, when an FBI agent shot and killed a criminal who had just robbed a bank. The 9 mm bullet fired by the agent hit the offender from the side, pierced his right arm and got stuck in his right lung, fully expanding. However, the perpetrator returned fire, killed two FBI agents and wounded four more.

All tests and studies often show quite contradictory results, when a 9x17 cartridge, with an initial energy of about 300 J, shows, according to tests, a stopping effect comparable to that of a.357 Magnum cartridge, with an initial energy of about 800 J (according to the results of the Strasbourg tests).


The article lists various damaging factors of bullets, including the depth of penetration of bullets, the transfer of kinetic energy to the body (the bullet passed through or got stuck in the body), the change in the shape of the bullet when moving in the body, the occurrence of a temporary cavitation cavity, and others.

At the end of the article, Maxim Popenker concludes that the FBI commission's conclusion is closest to reality that since no combination of calibers and bullets can provide a guaranteed immediate defeat of a target, it is necessary to fire to kill as long as the target is a threat … Therefore, all experts recommended the use of weapons with a larger magazine capacity.

Key findings of the FBI commission:

With regard to the enemy protected by the NIB, it can be added that the effect of the caliber of the bullet will be even less, since only a hard-alloy core with a diameter of 5-6 mm will penetrate into the body through the body armor.


The prohibitive action of the pistol (revolving) cartridge, without penetrating the NIB, may not provide the effect necessary to disable the target for the time required for its targeted destruction in unprotected parts of the body. Climatic amortization backwater (CAP) helps to significantly reduce the over-blocking effect.


To understand the problem of stopping action, one can give an example of the conflict between the Indonesian police and the French MMA fighter Amokran Sabe, which occurred in 2016. During the clash in Sabe, about 15 bullets were fired from various weapons, but at the same time he managed to inflict mortal wounds with a knife to one of the police officers.

It is not known for certain what the reason for the high survivability of Amokran Sabe is drug intoxication and the strength of the body of an MMA fighter, or the low shooting training of the Indonesian police, but the fact remains - half a dozen people with pistols and automatic rifles could not stop one person with a knife without losses on their part … The fire was carried out with pistol and rifle cartridges, most likely in calibers 9x19 mm Para and 5, 56x45.

In my opinion, this incident clearly confirms the thesis that only the defeat of the central nervous system can guarantee the termination of the enemy's attack. To a lesser extent, this applies to damage to vital organs, for example, the heart, and organs, damage to which leads to profuse bleeding. Accumulation of damage from two or three or more hits significantly increases the likelihood of the enemy being incapacitated

Getting into the head of an actively moving enemy is extremely difficult. It is also difficult to hit a specific organ, both because of the enemy's movement, and because of the individual characteristics of the location of internal organs and the unpredictable displacement of the bullet in the body after being hit (especially in the case of overcoming the NIB).

From the above, we can conclude that an army pistol should allow a fighter to make the maximum number of shots at a target in a minimum time. At the same time, a moderate recoil should be realized, contributing to the provision of the necessary shooting accuracy, and a sufficient penetration depth of the bullet. These requirements must be met to engage targets protected by the NIB. To increase the likelihood of hitting a target, the number of cartridges in the pistol magazine should be maximum, without increasing the existing dimensions of this type of weapon

At the moment, the armed forces of the Russian Federation use cartridges with increased armor penetration 9x21 mm 7H29 and 9x19 7H21 / 7H31 (there are other types of cartridges, including those with an expansive bullet). These ammunition show excellent characteristics, but have their modernization potential been exhausted, and it is necessary to move to new form factors?
